01 Jul 1997 Talking Points on the Environment #31: EPA’s New Clean Air Standards Could Place Children at Greater Risk
In November 1996, the EPA proposed new, more stringent standards for particulate matter (soot) and ozone (smog), arguing that stringent air pollution standards could prevent some 250,000 cases of serious respiratory problems in children, some of them life-threatening. But instead of protecting children, the new standards could place them at increased risk.
1) Philadelphia study finds little correlation between air pollution and asthma.
According to a study conducted by David M. Lang and Marcia Palansky and summarized in the New England Journal of Medicine, the link between air quality and serious respiratory illnesses is virtually nonexistent. The study, which examined asthma death rates between 1969 and 1991, found that asthma-related deaths rose from 1.68 deaths per 100,000 in population in 1969 to 2.41 per 100,000 in 1991. This rise occurred at the very time concentrations of major air pollutants were in decline in the city. The study also found that death from asthma was more common in census tracts in which greater proportions of residents were black, Hispanic and female — population groups more likely to be impoverished. Since the new air regulations could cost an estimated 200,000 jobs, more Americans are likely to be impoverished and thus at greater risk of serious respiratory illness.
2) Clinton Administration’s own Department of Health and Human Services questions health benefits of stricter standards.
According to the National Institute of Environmental Health Sciences (NIEHS), a research arm of the Department of Health and Human Services, “the distribution of asthma in other countries fails to implicate pollution as an aggravating factor. Some of the highest asthma mortality rates occur in Australia and New Zealand, which have excellent air quality.”
3) New York study concludes pollution accounts for less than 1% of all asthma hospital admissions.
Of the 14,700 asthma hospital emissions in New York City each year, just 90 — or .6% — are attributable to air quality problems. In other words, 99.4% of all such admissions would be unaffected by the EPA’s new air quality standards.
4) Independent study concludes that more people could die than be saved by new, stricter standards.
Even by the EPA’s optimistic projections, more stringent air standards could save just 15,000 per year. But according to a study conducted by the Reason Public Policy Institute, the new standards could cost up to 27,000 American lives each year by creating economic hardship — a net loss of up to 12,000 lives.
Information from: commentary by Matthew Kibbe in The Washington Times, 2/19/97; and The National Center for Public Policy Research’s National Policy Analysis paper #164
Issue Date: July 1997
Talking Points on the Economy: Environment #31, published by The National Center for Public Policy Research

# Task
Write out the material further down again, unchanged.

# Data
=====
Bonds broken and formed, computed (isolated molecules, 298.15 K, bond dissociation enthalpies in kJ/mol, ±3 kJ/mol):

N#CC(N)(CN)Oc1ccccc1 + ammonia (N) -> NCN + N#CC(N)Oc1ccccc1: ΔH 55 kJ/mol
  broken: C-C in N#CC(N)(CN)Oc1ccccc1 308, N-H in ammonia (N) 449
  formed: C-N in NCN 342, C-H in N#CC(N)Oc1ccccc1 360

N#CC(N)(Cc1ccc(C(F)(F)F)cc1)C1CC1 + water (O) -> hydroxycyclopropane (OC1CC1) + N#CC(N)Cc1ccc(C(F)(F)F)cc1: ΔH 72 kJ/mol
  broken: C-C in N#CC(N)(Cc1ccc(C(F)(F)F)cc1)C1CC1 355, O-H in water (O) 496
  formed: C-O in hydroxycyclopropane (OC1CC1) 430, C-H in N#CC(N)Cc1ccc(C(F)(F)F)cc1 349

N#CC(N)(Cc1cccs1)Oc1ccccc1 + water (O) -> N#CC(N)(O)Cc1cccs1 + phenol (Oc1ccccc1): ΔH 4 kJ/mol
  broken: C-O in N#CC(N)(Cc1cccs1)Oc1ccccc1 221, O-H in water (O) 496
  formed: C-O in N#CC(N)(O)Cc1cccs1 346, O-H in phenol (Oc1ccccc1) 367
=====

# Answer
Bonds broken and formed, computed (isolated molecules, 298.15 K, bond dissociation enthalpies in kJ/mol, ±3 kJ/mol):

N#CC(N)(CN)Oc1ccccc1 + ammonia (N) -> NCN + N#CC(N)Oc1ccccc1: ΔH 55 kJ/mol
  broken: C-C in N#CC(N)(CN)Oc1ccccc1 308, N-H in ammonia (N) 449
  formed: C-N in NCN 342, C-H in N#CC(N)Oc1ccccc1 360

N#CC(N)(Cc1ccc(C(F)(F)F)cc1)C1CC1 + water (O) -> hydroxycyclopropane (OC1CC1) + N#CC(N)Cc1ccc(C(F)(F)F)cc1: ΔH 72 kJ/mol
  broken: C-C in N#CC(N)(Cc1ccc(C(F)(F)F)cc1)C1CC1 355, O-H in water (O) 496
  formed: C-O in hydroxycyclopropane (OC1CC1) 430, C-H in N#CC(N)Cc1ccc(C(F)(F)F)cc1 349

N#CC(N)(Cc1cccs1)Oc1ccccc1 + water (O) -> N#CC(N)(O)Cc1cccs1 + phenol (Oc1ccccc1): ΔH 4 kJ/mol
  broken: C-O in N#CC(N)(Cc1cccs1)Oc1ccccc1 221, O-H in water (O) 496
  formed: C-O in N#CC(N)(O)Cc1cccs1 346, O-H in phenol (Oc1ccccc1) 367